View Full Version : Baby with sniffles now lethargic

03-09-2013, 09:20 PM
Briefly, I took a male and female, around 5 weeks old in yesterday. The female's tail is fluffed up and she can hold it against her back. The male looks older in some ways but his tail is just beginning to bush up and he can't hold it against his back - not even yesterday when he was frisky. They'd gotten chilled before rescue and seem to almost not be able to get warm enough, though they'd been placed on a rice buddy by the time I got them. :thumbsup . The male has been sneezing periodically (not constantly) since I got him. It has not gotten worse or better.

The female was a little emaciated and just wanted to sleep all day yesterday, but has rallied and is, today, an extremely enthusiastic eater. The male was frisky and a good eater yesterday, but is now eating only every other meal and has remained more dehydrated. I've tried giving him a light meal more often with mixed success.

This is the point where I got worried enough to move this subject here:

The 8:00 pm feeding went okay - Brother reluctantly took 5 cc's of formula. Sister more enthusiastically, but not as eagerly as she has been, took 6. I could not get either one to pee, and Brother has a very red and angry looking penis. I will try soaking him in some warm water and see if that helps him relieve himself and get some relief for the irritation. Both look better, though not fully, hydrated.

However: Brother is looking weaker all the time, and just can't seem to get warm enough. He is floppy and just wants to sleep. I have their cage on a heating pad ( on low, with areas they can get cooler) and they have a rice buddy too. I am now seriously concerned about him.

We're to deliver them to Virgo at 11:00 am, and Virgo's husband ( Mr. Virgo?) told me they have some Baytril. Hopefully the little guy can hang on long enough for that.

/*
One bond to hydrogen stretched or pressed, calculated positions (pm) and forces (nN, ±0.014). Atoms in the order of the SMILES, hydrogens last

| molecule | bond | relaxed length (pm) | length (pm) | force on H, away from its neighbour (nN) | energy above the relaxed shape (zJ) |
| --- | --- | --- | --- | --- | --- |
| c1coc([C@@H]2CC[C@H]2C2CC2)c1 | C11–H25 | 108.1 | 99.4 | 6.215 | 25 |
| CO[C@@](O)(CO)CCC(C)=O | O4–H15 | 96.4 | 115.7 | -8.079 | 97 |

**c1coc([C@@H]2CC[C@H]2C2CC2)c1**

| atom | x (pm) | y (pm) | z (pm) | Fx (nN) | Fy (nN) | Fz (nN) |
| --- | --- | --- | --- | --- | --- | --- |
| C1 | -261.9 | 250.8 | -11.7 | -0.007 | -0.025 | 0.032 |
| C2 | -294.7 | 146.3 | 67.9 | 0.022 | -0.011 | -0.025 |
| O3 | -214.9 | 39.1 | 41.4 | -0.039 | 0.017 | 0.046 |
| C4 | -128.9 | 76.7 | -57.8 | 0.024 | 0.031 | -0.051 |
| C5 | -30.5 | -24.1 | -101.6 | -0.008 | -0.020 | 0.026 |
| C6 | -77.2 | -166.1 | -142.2 | 0.003 | -0.015 | 0.044 |
| C7 | 51.9 | -221.5 | -78.1 | 0.002 | 0.033 | -0.003 |
| C8 | 60.9 | -91.3 | 4.6 | -0.033 | 0.015 | 0.006 |
| C9 | 193.6 | -29.7 | 34.0 | 0.126 | 0.000 | -0.034 |
| C10 | 260.7 | -57.3 | 165.6 | 0.046 | -0.028 | -0.054 |
| C11 | 202.0 | 78.4 | 138.2 | 5.132 | -1.398 | -2.818 |
| C12 | -153.7 | 205.3 | -93.7 | 0.026 | -0.027 | -0.010 |
| H13 | -308.6 | 347.6 | -11.8 | -0.012 | 0.019 | -0.006 |
| H14 | -368.5 | 132.0 | 144.6 | 0.000 | 0.000 | -0.006 |
| H15 | 31.2 | 19.4 | -180.4 | 0.000 | 0.012 | -0.007 |
| H16 | -95.1 | -184.8 | -247.7 | 0.003 | -0.005 | -0.037 |
| H17 | -165.1 | -194.8 | -84.7 | 0.001 | 0.008 | -0.006 |
| H18 | 133.1 | -226.1 | -150.8 | -0.007 | -0.003 | 0.006 |
| H19 | 46.5 | -315.9 | -24.4 | -0.008 | -0.007 | 0.002 |
| H20 | 3.7 | -102.6 | 97.1 | -0.003 | -0.006 | -0.014 |
| H21 | 259.0 | -18.8 | -51.8 | -0.013 | -0.018 | 0.024 |
| H22 | 368.2 | -66.6 | 167.4 | -0.014 | 0.006 | -0.018 |
| H23 | 208.5 | -121.5 | 235.0 | -0.016 | 0.007 | 0.012 |
| H24 | 270.1 | 160.4 | 121.5 | 0.053 | -0.064 | -0.050 |
| H25 | 117.6 | 102.7 | 184.8 | -5.276 | 1.488 | 2.928 |
| H26 | -100.8 | 260.7 | -169.4 | -0.008 | -0.006 | 0.013 |

**CO[C@@](O)(CO)CCC(C)=O**

| atom | x (pm) | y (pm) | z (pm) | Fx (nN) | Fy (nN) | Fz (nN) |
| --- | --- | --- | --- | --- | --- | --- |
| C1 | 245.0 | 109.3 | -127.0 | 0.033 | 0.022 | -0.029 |
| O2 | 197.1 | 6.0 | -42.7 | 0.006 | -0.042 | 0.011 |
| C3 | 83.0 | -61.1 | -88.6 | -0.217 | -0.354 | -0.233 |
| O4 | 107.9 | -112.6 | -217.7 | -3.865 | -6.575 | -0.801 |
| C5 | 65.7 | -177.5 | 8.1 | 0.104 | 0.045 | 0.130 |
| O6 | -36.5 | -264.3 | -35.8 | 0.041 | -0.090 | -0.069 |
| C7 | -38.7 | 31.3 | -97.2 | -0.007 | -0.013 | 0.072 |
| C8 | -74.5 | 101.1 | 33.1 | -0.014 | 0.022 | -0.012 |
| C9 | -168.4 | 24.3 | 123.3 | 0.035 | 0.081 | -0.003 |
| C10 | -204.1 | 90.2 | 253.8 | -0.015 | -0.015 | 0.036 |
| O11 | -214.3 | -84.1 | 93.2 | -0.024 | -0.078 | -0.005 |
| H12 | 342.4 | 137.3 | -88.1 | 0.000 | 0.001 | -0.001 |
| H13 | 255.4 | 74.4 | -229.6 | 0.002 | 0.009 | 0.007 |
| H14 | 179.8 | 196.9 | -124.7 | -0.011 | -0.003 | 0.001 |
| H15 | 47.3 | -210.9 | -224.6 | 4.047 | 6.946 | 0.958 |
| H16 | 159.2 | -233.2 | 8.0 | -0.037 | 0.030 | -0.019 |
| H17 | 47.7 | -140.7 | 109.3 | -0.037 | -0.029 | -0.002 |
| H18 | -119.9 | -224.5 | -8.1 | -0.066 | 0.042 | 0.000 |
| H19 | -123.4 | -27.7 | -132.5 | 0.015 | 0.002 | -0.002 |
| H20 | -17.9 | 104.7 | -174.7 | 0.004 | 0.010 | -0.024 |
| H21 | 15.6 | 124.9 | 90.5 | -0.001 | -0.004 | -0.002 |
| H22 | -122.8 | 197.2 | 13.7 | 0.002 | -0.009 | 0.011 |
*/

Is Baytril the best option? Is there anything you'd do instead of or in addition to what I'm doing?

Next comes numbers from a calculation. The article continues afterwards.
+++
Calculated bonds broken and formed (gas phase, 298.15 K, bond dissociation enthalpies in kcal/mol, ±0.5 kcal/mol)

CC1NC(=O)C1Cl + Br (hydrogen bromide) → CC1NC(=O)C1Br + Cl (hydrogen chloride); broken C-Cl in CC1NC(=O)C1Cl 82.5, Br-H in Br (hydrogen bromide) 87.2; formed C-Br in CC1NC(=O)C1Br 68.9, Cl-H in Cl (hydrogen chloride) 103.0; ΔH 169.7 - 171.9 = -2.2 kcal/mol

O=CCCC(=O)CO + N (ammonia) → NCCC=O + O=CCO; broken C-C in O=CCCC(=O)CO 88.1, N-H in N (ammonia) 107.2; formed C-N in NCCC=O 86.6, C-H in O=CCO 91.5; ΔH 195.3 - 178.1 = 17.2 kcal/mol

C=CCC(C)CCO + O (water) → C=CCC(O)CCO + C (methane); broken C-C in C=CCC(C)CCO 88.3, O-H in O (water) 118.6; formed C-O in C=CCC(O)CCO 96.9, C-H in C (methane) 104.7; ΔH 206.9 - 201.6 = 5.3 kcal/mol

c1csc(C2CCO2)c1 + Cl (hydrogen chloride) → Clc1cccs1 (2-chlorothiophene) + C1COC1; broken C-C in c1csc(C2CCO2)c1 105.8, Cl-H in Cl (hydrogen chloride) 103.0; formed C-Cl in Clc1cccs1 (2-chlorothiophene) 97.8, C-H in C1COC1 95.0; ΔH 208.8 - 192.8 = 16.0 kcal/mol

C#Cc1ccc(N)nn1 + F (hydrogen fluoride) → NF + C#Cc1cccnn1; broken N-C in C#Cc1ccc(N)nn1 107.1, F-H in F (hydrogen fluoride) 136.3; formed N-F in NF 69.7, C-H in C#Cc1cccnn1 109.3; ΔH 243.4 - 179.0 = 64.4 kcal/mol

CCCC[N+](C)(C)[O-] + Br (hydrogen bromide) → C[N+](C)([O-])CCBr + CC (ethane); broken C-C in CCCC[N+](C)(C)[O-] 88.3, Br-H in Br (hydrogen bromide) 87.2; formed C-Br in C[N+](C)([O-])CCBr 69.9, C-H in CC (ethane) 101.0; ΔH 175.5 - 170.9 = 4.6 kcal/mol

CCC(C)(N)O + O (water) → CCC(N)(O)CO + [H][H] (hydrogen); broken C-H in CCC(C)(N)O 102.6, O-H in O (water) 118.6; formed C-O in CCC(N)(O)CO 97.8, H-H in [H][H] (hydrogen) 104.1; ΔH 221.2 - 201.9 = 19.3 kcal/mol

CC(C)(F)CN + N (ammonia) → CN (methylamine) + CC(F)CN; broken C-C in CC(C)(F)CN 91.6, N-H in N (ammonia) 107.2; formed C-N in CN (methylamine) 84.2, C-H in CC(F)CN 98.9; ΔH 198.8 - 183.1 = 15.7 kcal/mol


## Bond dissociation enthalpy by substituent (computed, isolated molecules, 298.15 K, from a machine-learned potential, ±0.5 kcal/mol)

| substituent | molecule | product | bond dissociation enthalpy (kcal/mol) |
| --- | --- | --- | --- |
| aminomethyl | NCCNS(=O)(=O)c1cccc(S)c1 | NCCNS(=O)(=O)c1cc[c]c(S)c1 + [H] | 113.1 |
| acetyl | CC(=O)CNS(=O)(=O)c1cccc(S)c1 | CC(=O)CNS(=O)(=O)c1cc[c]c(S)c1 + [H] | 113.2 |
| vinyl | C=CCNS(=O)(=O)c1cccc(S)c1 | C=CCNS(=O)(=O)c1cc[c]c(S)c1 + [H] | 113.3 |
| cyano | N#CCNS(=O)(=O)c1cccc(S)c1 | N#CCNS(=O)(=O)c1cc[c]c(S)c1 + [H] | 113.3 |
| isopropyl | CC(C)CNS(=O)(=O)c1cccc(S)c1 | CC(C)CNS(=O)(=O)c1cc[c]c(S)c1 + [H] | 113.3 |
| dimethylamino | CN(C)CNS(=O)(=O)c1cccc(S)c1 | CN(C)CNS(=O)(=O)c1cc[c]c(S)c1 + [H] | 113.3 |
| cyclopropyl | O=S(=O)(NCC1CC1)c1cccc(S)c1 | O=S(=O)(NCC1CC1)c1cc[c]c(S)c1 + [H] | 113.3 |
| methylthio | CSCNS(=O)(=O)c1cccc(S)c1 | CSCNS(=O)(=O)c1cc[c]c(S)c1 + [H] | 113.3 |
| fluoro | O=S(=O)(NCF)c1cccc(S)c1 | O=S(=O)(NCF)c1cc[c]c(S)c1 + [H] | 113.4 |
| nitro | O=[N+]([O-])CNS(=O)(=O)c1cccc(S)c1 | O=[N+]([O-])CNS(=O)(=O)c1cc[c]c(S)c1 + [H] | 113.4 |
| acetamido | CC(=O)NCNS(=O)(=O)c1cccc(S)c1 | CC(=O)NCNS(=O)(=O)c1cc[c]c(S)c1 + [H] | 113.4 |
| methoxy | COCNS(=O)(=O)c1cccc(S)c1 | COCNS(=O)(=O)c1cc[c]c(S)c1 + [H] | 113.6 |
| ethynyl | C#CCNS(=O)(=O)c1cccc(S)c1 | C#CCNS(=O)(=O)c1cc[c]c(S)c1 + [H] | 113.6 |
| carbamoyl | NC(=O)CNS(=O)(=O)c1cccc(S)c1 | NC(=O)CNS(=O)(=O)c1cc[c]c(S)c1 + [H] | 113.7 |
| tert-butyl | CC(C)(C)CNS(=O)(=O)c1cccc(S)c1 | CC(C)(C)CNS(=O)(=O)c1cc[c]c(S)c1 + [H] | 113.7 |
+++

Thanks bunches.

island rehabber
03-09-2013, 09:22 PM
I would offer the brother warm Pedialyte or sugar water IN BETWEEN each feeding. He sounds dehydrated and that is why his appetite is waning and he is becoming weaker. Try the hydration in between....very warm, drop by drop if you must. Try to get at least 3cc into him each time. By the morning you may see a marked improvement.

03-09-2013, 10:01 PM
Try a warm mist vaporizer!!!! I had sick babies last fall/early winter--no improvement on drugs. IR suggested a virus. Poor little guys had a cold. Vicks (in the little reservoir in front of the steam hole) and a warm mist vaporizer--REAL warm room and my darlings were noticeably better in 24 hours. They are ready to go out as soon as it warms up enough. What worked for me as a kid is working for my squirrels. You can tent the cage but don't let the steam make everything wet. If he's just too cold put him under your shirt wrapped in fleece and sandwiched between you and a hot hands.

03-09-2013, 11:12 PM
You have been given great advice, please follow it and keep your little guys on a heating pad (set on low) if they still are not able to regulate their own body temperature.

03-10-2013, 07:04 AM
I would offer the brother warm Pedialyte or sugar water IN BETWEEN each feeding. He sounds dehydrated and that is why his appetite is waning and he is becoming weaker. Try the hydration in between....very warm, drop by drop if you must. Try to get at least 3cc into him each time. By the morning you may see a marked improvement.

I've been doing that - sugar water to be exact (switchedfrom Pedialyte on Sammy'smom's advice). He'll take as much as 2 c's but no more. He was clicking when I woke up to give him the last feeding. I rubbed his back and he stopped. It's been about 10 minutes since I put him back in the cage and so far so good. I offered formula as always - no go, but he took sugar water readily - very slowly, but readily. I think he drinks until he tires out. However - interesting change. His tail has fluffed some and he now holds it against his back. I'm hoping that is a sign of increased strength and not just development.

03-10-2013, 07:10 AM
Try a warm mist vaporizer!!!! I had sick babies last fall/early winter--no improvement on drugs. IR suggested a virus. Poor little guys had a cold. Vicks (in the little reservoir in front of the steam hole) and a warm mist vaporizer--REAL warm room and my darlings were noticeably better in 24 hours. They are ready to go out as soon as it warms up enough. What worked for me as a kid is working for my squirrels. You can tent the cage but don't let the steam make everything wet. If he's just too cold put him under your shirt wrapped in fleece and sandwiched between you and a hot hands.

Yes, I thought of this, but I haven't got one. I will suggest it to Virgo when I drop him off this morning.

I wish I had hot hands ~sigh~ I've been washing them on hot water nd also warming them on the little crock pot of hot water I use to warm formula, but they don't want to retain the heat. I've enlisted dh for this too, when he's available. I find they eat better when they're properly toasty. They're on a fleece blanket, on a heating pad, and covered with more fleece. They also have a plush horse and seem to realy like curling up between it's legs. The heat seems to warm him up better than the fleece, so they get surrounded by the heat then.

Jackie in Tampa
03-10-2013, 07:15 AM
do you have any Antibiotics to start him on?
:grouphug :grouphug :grouphug
so glad Deb/Virgo can help.:Love_Icon
thank you

Clegs, I too use the vics brand vaporizer... best $15 ever spent!!!

03-10-2013, 07:18 AM
You have been given great advice, please follow it and keep your little guys on a heating pad (set on low) if they still are not able to regulate their own body temperature.

Believe me - I follow the advice (of certain, not all) people on SB to the letter! Islandrehabber, Mars and Sammy'smom got me through some very dark months with my first squirrel, who had ongoing eating and digestion problems, and I think the world of them. I don't rehab regularly, so I need refresher courses, but I'm an avid student and how I wish everyone was!

They've been on a heating pad on low, and I'll be wearing them inside a camisole under my shirt with a rice buddy for good measure, for their trip to Virgo's today. We're meeting a little over an hour away.

03-10-2013, 07:20 AM
A tip for keeping them warm while they eat: try covering the baby in fleece and wear cotton or wool gloves during feedings. Keep a cup of really hot water close by and at times warm your glove covered hands on the cup.

You can also take a wool sock, or one of those warm tube socks, and cut just the tip off - just enough to let the tips of your fingers show through, to make it easier for you to handle things. make a hole for your thumb too on the side, and voilą!

03-10-2013, 07:29 AM
Brother just climbed out on top of his fleece to have a pee - on his plush horse, unfortunately tinfoil . He has been peeing regularly, and although his skin is loose, it does slide right back down, when I pinch and lift a bit of it. I got another cc of sugar water in him before i let him go back to bed, but he wouldn't take more than that.

Both of them pooped at last feeding. Brother's are harder but in the normal looking range now.

03-10-2013, 07:32 AM
A tip for keeping them warm while they eat: try covering the baby in fleece and wear cotton or wool gloves during feedings. Keep a cup of really hot water close by and at times warm your glove covered hands on the cup.

You can also take a wool sock, or one of those warm tube socks, and cut just the tip off - just enough to let the tips of your fingers show through, to make it easier for you to handle things. make a hole for your thumb too on the side, and voilą!

I do keep them wrapped in fleece during feedings, and I warm the fleece first.

My son has fingerless wool gloves, so I can use those.


03-10-2013, 07:39 AM
do you have any Antibiotics to start him on?
:grouphug :grouphug :grouphug
so glad Deb/Virgo can help.:Love_Icon
thank you

Clegs, I too use the vics brand vaporizer... best $15 ever spent!!!

I don't - Deb/Virgo has Baytril.

Glad to hear you two like the vicks vaporizer - I'll pick one up to keep on hand, because we'll use it ourselves.

Brother's sniffles have remained the same - no worse, no better, since I got him. It's now been an hour since I heard clicking, and no more, so hopefully that has passed. I have been feeding him extra slowly because he seems to need it - I always let them pace the fluids.